[To do]
Keep only the lines below with "conventional".

[Input]
+++
Relaxed crystal structures (calculated, machine-learned potential, ±0.7 kcal/mol per atom)

Pb3Y2Sn3S12
Space group Pmc2_1 (No. 26), 40 atoms in the conventional cell
Cell: a = 3.869 Å, b = 20.128 Å, c = 11.479 Å
Y ×2 at 0.0000 0.5883 0.5503; neighbours 8 S at 2.80–3.05 Å
Y ×2 at 0.0000 0.8939 0.8666; neighbours 7 S at 2.75–2.82 Å
Sn ×2 at 0.5000 0.7506 0.6918; neighbours 6 S at 2.50–2.61 Å
Sn ×2 at 0.5000 0.9095 0.1739; neighbours 6 S at 2.51–2.59 Å
Sn ×2 at 0.5000 0.5713 0.2016; neighbours 5 S at 2.43–2.54 Å
Pb ×2 at 0.0000 0.6223 0.9249; neighbours 8 S at 2.86–3.19 Å
Pb ×2 at 0.0000 0.7374 0.2885; neighbours 8 S at 2.93–3.18 Å
Pb ×2 at 0.0000 0.9140 0.4863; neighbours 7 S at 2.86–3.21 Å
S ×2 at 0.0000 0.9803 0.2573; neighbours 2 Sn at 2.59 Å, 1 Y at 2.82 Å, 1 Pb at 2.95 Å
S ×2 at 0.0000 0.8389 0.0923; neighbours 2 Sn at 2.58 Å, 1 Y at 2.82 Å, 1 Pb at 3.04 Å
S ×2 at 0.0000 0.7566 0.8443; neighbours 2 Sn at 2.61 Å, 1 Y at 2.78 Å, 1 Pb at 2.86 Å
S ×2 at 0.0000 0.7397 0.5475; neighbours 2 Sn at 2.56 Å, 1 Pb at 2.97 Å, 1 Y at 3.05 Å
S ×2 at 0.0000 0.5046 0.2577; neighbours 2 Sn at 2.44 Å, 1 Y at 3.03 Å, 1 Pb at 3.19 Å
S ×2 at 0.5000 0.9684 0.9814; neighbours 1 Sn at 2.51 Å, 2 Y at 2.78 Å, 2 Pb at 3.06 Å
S ×2 at 0.5000 0.8754 0.6988; neighbours 1 Sn at 2.51 Å, 2 Y at 2.75 Å, 2 Pb at 3.21 Å
S ×2 at 0.5000 0.8402 0.3556; neighbours 1 Sn at 2.51 Å, 4 Pb at 2.86–2.93 Å
S ×2 at 0.5000 0.6762 0.0966; neighbours 1 Sn at 2.43 Å, 4 Pb at 2.97–3.18 Å
S ×2 at 0.5000 0.6376 0.3896; neighbours 1 Sn at 2.54 Å, 2 Y at 2.85 Å, 2 Pb at 3.02 Å
S ×2 at 0.5000 0.6272 0.7149; neighbours 1 Sn at 2.50 Å, 2 Y at 2.82 Å, 2 Pb at 3.09 Å
S ×2 at 0.5000 0.5100 0.0107; neighbours 1 Sn at 2.51 Å, 2 Y at 2.80 Å, 2 Pb at 3.13 Å
Volume 446.9 Å³ per formula unit, formation energy -460 kcal/mol

SrPbS2
Space group R-3m (No. 166), 12 atoms in the conventional cell
Cell: a = 4.212 Å, c = 20.698 Å
Sr ×3 at 0.6667 0.3333 0.8333; neighbours 6 S at 2.97 Å
Pb ×3 at 0.3333 0.6667 0.6667; neighbours 6 S at 2.99 Å
S ×6 at 0.0000 0.0000 0.7508; neighbours 3 Sr at 2.97 Å, 3 Pb at 2.99 Å
Volume 106.0 Å³ per formula unit, formation energy -134 kcal/mol

---

Pb3SO6 polymorphs (±7 meV/atom)

a) P-1, 161.1 Å³ per formula unit, relative energy 2 meV/atom; a = 5.845 Å, b = 7.435 Å, c = 7.440 Å, α = 85.4 °, β = 89.3 °, γ = 89.6 °
   Pb: 5 to 6 O at 2.21–3.01 Å
   S: 4 O at 1.47–1.49 Å
   O: 0 to 1 S at 1.47–1.49 Å, 2 to 4 Pb at 2.21–3.01 Å
b) P-1, 159.8 Å³ per formula unit, relative energy 0 meV/atom; a = 5.734 Å, b = 7.122 Å, c = 8.008 Å, α = 101.9 °, β = 90.8 °, γ = 92.0 °
   Pb: 5 to 7 O at 2.18–3.07 Å
   S: 4 O at 1.46–1.50 Å
   O: 0 to 1 S at 1.46–1.50 Å, 2 to 4 Pb at 2.18–3.07 Å
c) P2_1/m, 159.1 Å³ per formula unit, relative energy 0 meV/atom; a = 7.094 Å, b = 5.727 Å, c = 8.010 Å, β = 102.1 °
   Pb: 5 to 7 O at 2.18–3.08 Å
   S: 4 O at 1.46–1.50 Å
   O: 1 to 4 Pb at 2.18–3.08 Å, 0 to 1 S at 1.46–1.50 Å

---

Pb–S compounds (±0.03 eV per atom of the compound)

compound,S per Pb,formation energy per Pb (eV),formation energy per S (eV)
PbS,1.00,-0.99,-0.99
PbS2,2.00,-0.92,-0.46
+++

[Result]
Space group Pmc2_1 (No. 26), 40 atoms in the conventional cell
Space group R-3m (No. 166), 12 atoms in the conventional cell